Why are you reposting shit from months ago?
Pasted in at this point: a table of results
/*
Calculated conformers (isolated molecules, atoms numbered as in the SMILES, hydrogens last, ±0.4 kJ/mol):

NNC[C@H]1CCCC[C@H]1[C@@](N)(O)c1nccc2nscc12

{"conformer": "1", "shape": "H22-N1-N2-C3 86°; N1-N2-C3-C4 170°; N2-C3-C4-C5 53°; C8-C9-C10-N11 -71°; C9-C10-N11-H37 63°; C3 on C4 axial; C10 on C9 equatorial; hydrogen bond O12-H···N14 1.93 Å", "delta_e_kj_per_mol": 0.0}
{"conformer": "2", "shape": "H22-N1-N2-C3 85°; N1-N2-C3-C4 -171°; N2-C3-C4-C5 -43°; C8-C9-C10-N11 -27°; C9-C10-N11-H37 -177°; C3 on C4 equatorial; C10 on C9 axial", "delta_e_kj_per_mol": 14.8}
{"conformer": "3", "shape": "H22-N1-N2-C3 85°; N1-N2-C3-C4 62°; N2-C3-C4-C5 62°; C8-C9-C10-N11 73°; C9-C10-N11-H37 60°; C3 on C4 equatorial; C10 on C9 axial; hydrogen bond O12-H···N14 2.00 Å", "delta_e_kj_per_mol": 25.7}
{"conformer": "4", "shape": "H22-N1-N2-C3 87°; N1-N2-C3-C4 176°; N2-C3-C4-C5 66°; C8-C9-C10-N11 177°; C9-C10-N11-H37 167°; C3 on C4 equatorial; C10 on C9 axial; hydrogen bond O12-H···N14 1.92 Å", "delta_e_kj_per_mol": 26.3}
{"conformer": "5", "shape": "H22-N1-N2-C3 -95°; N1-N2-C3-C4 72°; N2-C3-C4-C5 157°; C8-C9-C10-N11 174°; C9-C10-N11-H37 46°; C3 on C4 equatorial; C10 on C9 axial; hydrogen bond O12-H···N14 1.92 Å", "delta_e_kj_per_mol": 28.0}

NNC[C@H]1CCSC[C@H](C(=O)N[C@H]2CC[C@@H](NC(F)(F)F)C2)C1

{"conformer": "1", "shape": "H24-N1-N2-C3 -83°; N1-N2-C3-C4 -176°; N2-C3-C4-C5 65°; C8-C9-C10-O11 151°; C9-C10-N12-C13 -173°", "delta_e_kj_per_mol": 0.0}
{"conformer": "2", "shape": "H24-N1-N2-C3 86°; N1-N2-C3-C4 58°; N2-C3-C4-C5 54°; C8-C9-C10-O11 125°; C9-C10-N12-C13 -179°", "delta_e_kj_per_mol": 0.3}
{"conformer": "3", "shape": "H24-N1-N2-C3 -88°; N1-N2-C3-C4 -70°; N2-C3-C4-C5 179°; C8-C9-C10-O11 -73°; C9-C10-N12-C13 -179°", "delta_e_kj_per_mol": 0.5}
{"conformer": "4", "shape": "H24-N1-N2-C3 -32°; N1-N2-C3-C4 58°; N2-C3-C4-C5 55°; C8-C9-C10-O11 131°; C9-C10-N12-C13 -178°", "delta_e_kj_per_mol": 0.7}
{"conformer": "5", "shape": "H24-N1-N2-C3 86°; N1-N2-C3-C4 173°; N2-C3-C4-C5 59°; C8-C9-C10-O11 -8°; C9-C10-N12-C13 -179°", "delta_e_kj_per_mol": 4.3}


## Computed proton affinities (isolated molecules, 298.15 K, ±0.02 eV)

### CC(=O)OCOC(=O)CS(C)(=O)=O

| ion formed | atom | proton affinity (eV) |
| --- | --- | --- |
| CC(=[OH+])OCOC(=O)CS(C)(=O)=O | O | 8.783 |
| CC(=O)OCOC(=O)CS(C)(=O)=[OH+] | O | 8.749 |
| CC(=O)OCOC(=[OH+])CS(C)(=O)=O | O | 8.657 |
| CC(=O)[OH+]COC(=O)CS(C)(=O)=O | O | 8.202 |

### CC(=O)OCOC(=O)CS(C)=O

| ion formed | atom | proton affinity (eV) |
| --- | --- | --- |
| CC(=O)OCOC(=O)CS(C)=[OH+] | O | 9.495 |


Conformers (computed, gas phase, atoms numbered as in the SMILES, hydrogens last, from a machine-learned potential, ±0.1 kcal/mol)

**O=CC(=O)/C=C/[C@@H](O)CO**

{"conformer": "1", "shape": "O1-C2-C3-O4 179°; C2-C3-C5-C6 -180°; C5-C6-C7-O8 -2°; C6-C7-O8-H15 170°; C6-C7-C9-O10 179°; hydrogen bond O8-H···O10 2.24 Å", "relative_energy_kcal_per_mol": 0.00}
{"conformer": "2", "shape": "O1-C2-C3-O4 -171°; C2-C3-C5-C6 6°; C5-C6-C7-O8 -2°; C6-C7-O8-H15 169°; C6-C7-C9-O10 180°; hydrogen bond O8-H···O10 2.23 Å", "relative_energy_kcal_per_mol": 0.60}
{"conformer": "3", "shape": "O1-C2-C3-O4 -180°; C2-C3-C5-C6 178°; C5-C6-C7-O8 126°; C6-C7-O8-H15 -68°; C6-C7-C9-O10 -179°", "relative_energy_kcal_per_mol": 0.77}
{"conformer": "4", "shape": "O1-C2-C3-O4 -176°; C2-C3-C5-C6 -180°; C5-C6-C7-O8 -5°; C6-C7-O8-H15 -55°; C6-C7-C9-O10 -63°", "relative_energy_kcal_per_mol": 0.88}
*/
He's like Phil Fish minus success.
Those same people used to complain about how Steam is too exclusive and barrier of entry is too high, they got exactly what they wanted.
He should be grateful that somebody's actually putting effort into bringing attention to his shit.
>make shit game
>sperg out that society doesn't care
should have put it on Ebin Games
>woah wtf? why won't steam advertise my game for me??
>woah wtf? all of these games released after mine HAVE to be asset flips with no effort put into them because I AM the only game developer today!
>me! me! me!
Epic is only interested in games where the legwork for the advertisement and building a fanbase part has already been done.
this guy is a fucking retard.
sell it on your own fucking website if you dont like steam.
For anyone wondering, his game is an exact copy of Limbo, right down to child MC, mechanical spiders, and black/white soft art-style
Aw man, Orphan is such a great game
look at that logo. You can tell, it's a real experience!
If you want to say something retarded but don't want to deal with the consequences you just don't say it, keep it to yourself
Christ, you shills are not even trying anymore
Impressive he tricked 8 people to buy it and play it it once, unless those are just free review copies.
In a non clown world his 'game' would be a one time click and forget about it type of thing on a flash games website.
I don't know why he expected to make money out of it.
Does he have a devblog? A game twitter? A demo? An original concept?
I don't know about his game or who he is but I bet he missed these basic 4 ez steps in marketing
indie devs sound so whiny.
How angry do you get over so many people thinking your meme candidate is a retard that every time somebody famous makes fun of him you can't let it go
He got over 35 grand on Kickstarter for it. He's made a fucking mint on a shit little 2D Limbo clone
back in the day those flash websites would pay you to host your game and would pay you a percentage of the advertising revenue if lots of people played it
t. spent a summer making one of those "launch your character and see how far they go" games and got paid 100 bucks from games of gondor
Did some research
I was somewhat wrong
But he already got paid. 35k
>35 grand on Kickstarter
How poor (or NEET) do you have to be to think that's a lot of money?
4 years to copy/paste Limbo. Top fucking kek
This is exactly what gives game developers a bad rep among real developers, look at that entitlement, nobody owes you anything you humongous faggot.
lol i dont get angry at all. in fact it makes me laugh to see how triggered these hollywood retards get over a strong leader with morals and high testosterone
no one should be surprised
how do you release an indi game and not know before hand that is the fate of almost all of them
35 grand for a game that sells 8 copies is an astronomic amount of money
>indie dev has reasonable concerns
>indie dev doesn't want to be harassed
Not your personal army, OP
>strong leader with morals and high testosterone
this is what you get when you start handing out participation trophies
He has no concerns, he is an entitled little brat. No one forced him to put his game on steam. No one forced him to put it ONLY on steam. No one forced him to make a shitty game no one will care about.
He's just (you) farming. This picture (and this thread) were already made multiple times months ago
He should at least offer some sort of solutions to his problem instead of just going "fuck Steam" if he doesn't want to sound like a whiny crybaby.
why are you shilling for free?
never heard of this game, I'll chalk it up to shit marketing
he should consider paying people on twitch to shill it instead of praying people will just pick it out from the long list of games that come out on steam every day
what a greedy cunt, there's teams of Devs on steam who need to make games to support their families and he thinks he deserves attention for making a game on hobby level and get all the money for himself?
sorry for caps i didn't realize they were on and i don't want to go back and rewrite everything, also i have autism
Real talk, how do you go about making your game known ? Assume you have no friend in the industry, no partnership, but a small budget dedicaded to marketing.
Best option seems to be to pay mid-tier streamers for an hour of their time, give them keys to gift and hope for the best. I assume really popular streamers charge obscenes rates. But that only works once the game's been released. I guess being present in cons is also a plus.
>he has no concerns
The massive influx of cheap russian knock-offs and palette swaps on the Steam storefront is a serious issue that's been around for quite a long time.
Y'all are just looking for literally anything and anyone to be mad at.
>Real talk, how do you go about making your game known ?
You pay whichever marketplace you're on to feature the game or you go with traditional marketing
Of course, neither option is really affordable for an indie dev, which is the catch-22 of the whole situation. If you had the money to not get shuffled in with the palette swaps and scams constantly flooding Steam you probably wouldn't be an indie.
The article is interrupted here by simulation data:
=====
**Calculated bonds broken and formed (isolated molecules, 298.15 K, bond dissociation enthalpies in kcal/mol, ±0.5 kcal/mol)**

O=C(O)N(F)CCO + water, O -> O=C(O)N(O)CCO + hydrogen fluoride, F; broken N-F in O=C(O)N(F)CCO 68.1, O-H in water, O 118.6; formed N-O in O=C(O)N(O)CCO 66.3, F-H in hydrogen fluoride, F 136.3; ΔH 186.7 - 202.6 = -15.9 kcal/mol

CCc1cocc1OC + chlorine, ClCl -> COc1cocc1C(C)Cl + hydrogen chloride, Cl; broken C-H in CCc1cocc1OC 88.3, Cl-Cl in chlorine, ClCl 57.8; formed C-Cl in COc1cocc1C(C)Cl 73.1, H-Cl in hydrogen chloride, Cl 103.0; ΔH 146.1 - 176.1 = -30.0 kcal/mol

Oc1ccc(F)s1 + ammonia, N -> hydroxylamine, NO + 2-fluorothiophene, Fc1cccs1; broken O-C in Oc1ccc(F)s1 110.1, N-H in ammonia, N 107.2; formed O-N in hydroxylamine, NO 63.6, C-H in 2-fluorothiophene, Fc1cccs1 118.0; ΔH 217.3 - 181.6 = 35.7 kcal/mol
=====
i'd have put two more quotes around """STORY-DRIVEN""" but otherwise spot on
Make a good trailer
I don't get it, is he supposed to get special treatment because he put his game out before the other devs did?
What about the other games that devs may have worked hard on? Can this guy not just market the game himself instead of relying on Steam to do that work for him?
>mid-tier streamers
Go for smaller streamers with niche but loyal followings.
Go to forums/leddits/even fucking Yea Forums that are in-line with the genre of game you're making.
Study how to effectively advertise your shit or how to make trailers/promotional material. It goes a long way.
Don't act like a fucking retard.
Make sure your twitter is as neutral as possible, NEVER get dragged into a posse or circlejerk groups.
Essentially be as much as an attention whore you can possibly be without pushing it.
think about how you would encounter a new game title in the wild
in my case it'd either be a big con like E3, r/games, Yea Forums, a new twitch directory with a lot of viewers, or a suggested youtube video
it might be that your answer is that you can't influence any of these, and in that case it's a bit hard to market
>post game on steam
>everyone else post their game at the same time
>cry because your game isn’t given special treatment
You’re never gonna go anywhere in life if you keep acting like a bitch
If your game is somewhat unique, try to spread the word among the people that could be interested in this niche
If it's le ebin pixel platformer, then there is no hope, and that's a good thing
Why the hell did he expect steam to marker his small indie game for free?
He made a successful kickstarted campaing but couldn't create hype or expectations for 4 fucking years?
I'm still convinced word to mouth is enough to carry anything as long as you make something that's unique and worth playing. Most indie trash games are neither and usually just copies of other games that came before. Pretty ironic that the indie market is saturated with shitty pretentious atmospheric platformers and garbage early access randomly generated survival games just as much as AAA is saturated with battle royale trash now and awful CoD clones before.
because he kept smelling his own farts, and i'm sure he had a "supportive community" of faggots that told him his game is amazing because they're all of his same mentality
Shill it on Yea Forumseddit.
Every one I know never heard about this game or the kickstarter ect how would a normal person find it?
I feel a little bad for the guy
he should've tried threatening to murder gabe newell, worked out well for the paranautical activity guy
Maybe most of the games in that screenshot are asset flips but Witch's House is very good, probably much better than this guy's game.
You do what the marketing guy behind dead cells did, he saw everyone trying to get the big streamers, but most of them wanted 25-150k for playing their game. So instead he went to the small streamers, gave them the game for free. Big streamers saw how popular other streamers who played it was, begged for keys.
You play the game and dont be retarded, its that simple. Fucking morons.
i feel bad for him because he never learned what a good product/game is. but other than that, he deserved to fail hilariously because his game is fucking shit
+++
**Calculated bond dissociation enthalpies (isolated molecules, 298.15 K, ±0.7 kcal/mol)**

FC(F)(F)Oc1ccc(CC2CCC3CCCCOC3C2)cc1:

bond: radicals formed | bond dissociation enthalpy (kcal/mol)
- C-F: fluorine atom, [F] + F[C](F)Oc1ccc(CC2CCC3CCCCOC3C2)cc1 | 127.1
- C-O: F[C](F)F + [O]c1ccc(CC2CCC3CCCCOC3C2)cc1 | 80.3
- C-O: [O]C(F)(F)F + [c]1ccc(CC2CCC3CCCCOC3C2)cc1 | 110.9
- C-C: FC(F)(F)Oc1cc[c]cc1 + [CH2]C1CCC2CCCCOC2C1 | 103.6
- C-C: [CH2]c1ccc(OC(F)(F)F)cc1 + [CH]1CCC2CCCCOC2C1 | 77.6
- C-H: FC(F)(F)Oc1[c]cc(CC2CCC3CCCCOC3C2)cc1 + hydrogen atom, [H] | 114.2
- C-H: FC(F)(F)Oc1c[c]c(CC2CCC3CCCCOC3C2)cc1 + hydrogen atom, [H] | 112.5
- C-H: FC(F)(F)Oc1ccc([CH]C2CCC3CCCCOC3C2)cc1 + hydrogen atom, [H] | 91.5
- C-H: FC(F)(F)Oc1ccc(C[C]2CCC3CCCCOC3C2)cc1 + hydrogen atom, [H] | 98.1
- C-H: FC(F)(F)Oc1ccc(CC2[CH]CC3CCCCOC3C2)cc1 + hydrogen atom, [H] | 100.2
- C-H: FC(F)(F)Oc1ccc(CC2C[CH]C3CCCCOC3C2)cc1 + hydrogen atom, [H] | 99.0
- C-H: FC(F)(F)Oc1ccc(CC2CC[C]3CCCCOC3C2)cc1 + hydrogen atom, [H] | 94.9
- C-H: FC(F)(F)Oc1ccc(CC2CCC3[CH]CCCOC3C2)cc1 + hydrogen atom, [H] | 97.8
- C-H: FC(F)(F)Oc1ccc(CC2CCC3C[CH]CCOC3C2)cc1 + hydrogen atom, [H] | 98.3
- C-H: FC(F)(F)Oc1ccc(CC2CCC3CC[CH]COC3C2)cc1 + hydrogen atom, [H] | 99.5
- C-H: FC(F)(F)Oc1ccc(CC2CCC3CCC[CH]OC3C2)cc1 + hydrogen atom, [H] | 96.3
- C-H: FC(F)(F)Oc1ccc(CC2CCC3CCCCO[C]3C2)cc1 + hydrogen atom, [H] | 93.6
- C-H: FC(F)(F)Oc1ccc(CC2[CH]C3OCCCCC3CC2)cc1 + hydrogen atom, [H] | 99.8

FC(F)(F)Oc1ccc2nonc2c1:

- C-F: fluorine atom, [F] + F[C](F)Oc1ccc2nonc2c1 | 127.0
- C-O: F[C](F)F + [O]c1ccc2nonc2c1 | 78.7
- C-O: [O]C(F)(F)F + [c]1ccc2nonc2c1 | 109.9
- C-H: FC(F)(F)Oc1[c]cc2nonc2c1 + hydrogen atom, [H] | 115.4
- C-H: FC(F)(F)Oc1c[c]c2nonc2c1 + hydrogen atom, [H] | 116.0
- C-H: FC(F)(F)Oc1[c]c2nonc2cc1 + hydrogen atom, [H] | 117.0
+++
So, it's steam's fault that the market has been oversaturated in the last four-five years? He's literally complaining that other people have been doing the exact same thing he's been doing. Sucks to be him, but game sales are equal-part determined by quality and by marketing.
I keep an eye out for good indie games, and I'm willing to spend enough money to regret my purchases 90% of the time, and yet I've never heard about either this guy or his game. So, it's either shit, or the guy doesn't know how to market his product. Going for pity-points after the release lends me to believe it's both.
>making games instead of just playing games.
4 year for that shit, what a wasted life.
shill it everywhere
reddit, twitter, instagram, tiktok, here
make sure its a gif with your most interesting gameplay thing (this is free)
free copies to youtubers that play new games in a 'let's try/review' format (you can do this for free probably with lower tier youtubers)
piggyback on every # on twitter that is related to games, gamedev etc.
make a thread here for us to shit on it because theres no such things as bad advertisement
anyway if the game is anything like that dude's in the OP there's not much you can do
Based and finance-pilled. You will make it far in the world, user.
This nigger in op's pic is obviously one of those "artists" who expects the world to bow under his feet simply because he graced us with his existence. he expected us to know about whatever bullshit game he made, and he's a special enough person who knows how to make games that, when he squatted on steam's store page and spread his asscheeks to release that stinky log of a game, every other dev will have the decency of not releasing any more games for our lord and savior to occupy the new releases page on his own, forever.
Fucking retards.
Play the game and stop being a bitch.
>games of Gondor
Fuck yeah buddy
fuck armor games
i'd like to see a time distribution breakdown for his work
4 years is ridiculous unless he cannot even manage himself and went through multiple reworks of the entire game
Probably spent a few weekends here and there at Starbucks with his MacBook.
>having another alpha friend is bad
Go dilate
>agora mesmo
So he was right about it all along
>make Limbo ripoff #1225356268
>complain when people dont buy it
Even though he is screeching like a child a bit, he is 100% right. Stupid fucking shit like "CRAZY HENTAI PUZZLE" gets added to the store 50 times a day and it just dilutes good content, because steam wants to make a buck from oily zoomers. I don't blame Steam for wanting to make money, but the guy in OP's pic isn't wrong either.
35k dollars is a lot of money
t. 3rd worlder
Somebody post the gameplay, if it's even anywhere.
You remember the retard that was shilling La Mulana here all the time? Few retards caught on and bought it. Somehow like that.
He's right about Steam being full of shit games but he's a self-important little brat for assuming his game should automatically get more recognition than any other game on the platform just because he worked hard on it. That's the fucking internet, get used to it. I've wasted hundreds of hours on my life making animations for youtube that got sub 1k views, that's just reality. Fucking cry to someone else.
>for an indie game
>on Steam, where you can get better indie (or regular) games for a fraction of the price
>without promoting it in any way
>without innovating/having an interesting concept that has never been done before
I agree, but they're pretty easy to filter out.
It means that you're probably not going to get free advertising at being on the "New Release" section, which honestly doesn't hold much weight even without the trash filling it up.
It's on the developer to market their own game, not the storefront.
I also feel like this guy would also be complaining if Steam had stricter guides about accepting games, saying it's "stifling creativity" or some such.
It's not steams job to advertise for you. Do your own marketing you dumb cunts and stop relying on being one of the 10 games on the front page new release list, it's your own fault.
The amount of idiots that think they don't need to do ANY marketing at all is mental
honestly this is just what happens when you give out participation trophies
putting in effort doesn't entitle you to anything, no matter how much you worked on your Limbo rip-off no sales are owed to you
My Steam defaults to "Popular upcoming" instead of "All upcoming titles" finding decent stuff has gotten a lot easier since they added the "popular" tabs.
Well stuff like "generic limbo clone" is clogging things up and hiding my good indie game
My horrible VN got plays than that.
yikes, you think he's gonna an hero?
>It's not steams job to advertise for you
I never said it was. But steam clearly has a shovelware dilution problem. The "new release" page may as well not be there because if something decent appears on it, it's gone pretty quickly because another 20 chinese asset flip "Ultimate zombie survival blockcraft" decided to take its place. Shitty limbo clone or not, one is actually an indie game - the other is a clear and outright cash grab with no quality control at all.
You got any links, hombre?
CTRL+F "curator"
It's really sad how nobody knows the real power of curators. Steam introduced them ust for this reason.
Just find all the small curators that are specialized on your particular type of game (the big ones are swamped with game keys to test) and give them copies of your games. They will start a small but steady stream of people to your game and your game will slowly rise in popularity.
You can't expect a fast success with no budget for marketing
based adviceposter
I find that people like yourself are the same just on the other end of the horseshoe. I call you consumer apologist. You do nothing but defend entitled twats all day and try to make a case about how they should be sheltered when they damn well knew what they were doing. I'm really tired of seeing these people cry about their shovel ware not standing out in a sea of shovel ware. They just expect to release digital slop and get praised for it. This guy blew his lid, had a tantrum and got wrecked. He knew the risk and did it anyway, he even got funding to do it. No one owes him anything.
when Erdoğan allows for it
Nice. I've been using curators for a while now and they're great for niche shit.
There are a fair bit of small curators that devs can definitely approach on steam.
Do you have a good list of curators?
I thought that system was inundated with meme shit?
The game's also a shitty limbo clone that lasts just a hair longer than the refund cutoff.
there's a billion curators and a lot of them are shit meme curators or too big or too generic to be interesting.
The best way I found to find curators is to go on a game page for a game you like and click on the curator reviews link (just before player reviews).
Then go down the list of curator and you might find a couple that click with your taste
>an exact copy of Limbo, right down to child MC, mechanical spiders, and black/white soft art-style
This shit is what he's sperging about? And he's complaining about asset flips? The gall of this boy.
Steam profiles you and will recommend you games you might like, it will also recommend games that are turning into a hit. This is only a problem if like a true smooth brain, you use New Releases tab to shop in an online store like some brainlet going into a shopping mall and perusing every shit that just dropped from a truck that day.
Thanks lad. Just tried that tip out and it seems to work.
Gonna have to take an hour or two of my day off to sort this shit out and find relatively active curators that fit my taste. Valve should fucking have a tutorial of this shit because it seems like it's the perfect discoverability fix. Can't believe such an important system is glossed over.
don't hesitate to filter out the shit ones and the meme ones it will make it a lot easier
>Valve should fucking have a tutorial of this shit because it seems like it's the perfect discoverability fix. Can't believe such an important system is glossed over.
That's most of steam's features in a nutshell.
i'm really looking for a jrpg with character customization/custom character creation on switch/pc
Meow, Meow never changes.
Meanwhile the developers of Scavenger SV-4 and Children of a dead earth just made a game without almost no publicity and for people to have fun and never complained like this idiot.
So exactly like Phil Fish then?